



I am a newbie to Python. Consider the function str.partition() which returns a 3-tuple. If I am interested in only elements 0 and 2 of this tuple, what is the best way to pick only certain elements out of such a tuple?

I can currently do either:

# Introduces "part1" variable, which is useless
(part0, part1, part2) = str.partition(' ')


# Multiple calls and statements, again redundancy
part0 = str.partition(' ')[0]
part2 = str.partition(' ')[2]

I would like to be able to do something like this, but cannot:

(part0, , part2) = str.partition(' ')
# Or:
(part0, part2)   = str.partition(' ')[0, 2]
+2  A: 

I think a question I asked some time ago could help you:

NumPy gives you the slice syntax you want to extract various elements using a tuple or list of indices, but I don't think you'd like to convert you list of strings to a numpy.array just to extract a few elements, so maybe you could write a helper:

def extract(lst, *indices):
    return [lst[i] for i in indices]

item0, item2 = extract(str.partition(' '), 0, 2)
This is a good alternative too. Thanks for sharing! :-)
+3  A: 

Correct, you can not take several ad hoc elements out of a list of tuple in one go.

part0, part1, part2 = str.partition(' ')

Is the way to go. Don't worry about part1, if you don't need it, you don't need it. It's common to call it "dummy" or "unused" to show that it's not used.

You CAN be ugly with:

part0, part2 = str.partition(' ')[::2]

In this specific case, but that's obfuscating and not nice towards others. ;)

Lennart Regebro
+14  A: 

Underscore is often used as a name for stuff you do not need, so something like this would work:

part0, _, part2 = str.partition(' ')

In this particular case, you could do this, but it isn't a pretty solution:

part0, part2 = str.partition(' ')[::2]

A more esoteric solution:

from operator import itemgetter
part0, part2 = itemgetter(0, 2)(str.partition(' '))
The underscore as variable name is really cool! What a neat trick! :-)
you cannot have that kind of 'wildcard' syntax.
Note that _ is often used by gettext, so you might not want to do that.
James Antill
Thanks! The _ trick works well here and your itemgetter solution will be a fine solution for cases where I need to pick out more elements.
Why would you care if the element you don't want is labeled _ or part1 or dummy or x or whatever? Is this just an aesthetic concern or do you think there's some inefficiency in assigning to a variable and then ignoring it?
@SilentGhost: Thanks for the correction, I had only read the PEP briefly and never used it myself. @foosion: Its only aesthetic, the underscore "get out of the way" visually. Its is common in Python, even pylint defaults to not report variables "_" and "dummy" as unused.

you could also use str.split(' ', 1) instead of str.partition(' ')

you'll get back a list instead of a tuple, but you won't get the separator back

Kevin Horn
and it'll be dog-slow

This is how I would do it:

    all_parts = str.partition(' ')
    part0, part2 = all_parts[0], all_parts[2]

James Antill

# Task
Starting at the line with "0.5499", write out the rest of the lines below.

# Data
# Geometry, computed (isolated molecules, Å, at the energy minimum)

## CS[C@H]1CC[C@@H](F)CC1, C7H13FS

Rotational constants (GHz): 2.892, 0.776, 0.704

22
CS[C@H]1CC[C@@H](F)CC1 C7H13FS
H -2.7478 -3.3327 -0.2942
H -2.8671 -1.6312 -0.7560
C -0.6465 0.3834 -0.7407
C 1.3780 -0.6520 0.3041
H 2.9209 0.7780 0.8186
C 1.2952 1.8356 -0.0756
H -1.7333 0.3514 -0.8208
C -0.1426 -0.7115 0.1933
H 1.4750 0.8873 1.8143
H -0.2413 0.2013 -1.7374
H -2.5999 -2.0810 0.9477
S -0.5946 -2.3773 -0.3543
C 1.8328 0.7192 0.7950
C -0.2075 1.7607 -0.2483
H -0.5767 -0.5714 1.1896
H 1.7326 -1.4303 0.9798
H -0.6688 1.9790 0.7188
H 1.8123 -0.8494 -0.6786
F 1.8858 1.7271 -1.3410
H -0.5258 2.5379 -0.9429
H 1.5937 2.8086 0.3159
C -2.3744 -2.3326 -0.0872

## CS[C@H]1CC[C@H](F)CC1, C7H13FS

Rotational constants (GHz): 3.443, 0.685, 0.607

22
CS[C@H]1CC[C@H](F)CC1 C7H13FS
H 0.7981 0.1612 1.9669
H -1.7917 0.4567 1.9694
H -1.7518 0.7792 -1.0504
H 2.1228 -1.1173 -2.5210
S 2.1309 -1.2723 -0.1186
F -2.6972 1.9786 1.0365
C -1.6624 1.0447 1.0563
H 1.7723 1.3067 1.0605
H -2.7361 -0.3669 -0.1446
H -0.7020 -1.4855 -1.0643
H 0.8282 0.4784 -1.0597
C -0.6217 -0.8502 -0.1824
H 2.9202 -2.5761 -1.9152
H 1.1546 -2.5071 -1.9650
C -1.7768 0.1502 -0.1570
C 0.8193 0.7786 1.0636
C 2.0573 -1.9255 -1.7947
C -0.3387 1.7740 1.0904
H -0.6749 -1.5076 0.6898
C 0.7241 -0.1324 -0.1569
H -0.2865 2.4029 1.9787
H -0.2877 2.4295 0.2176

## CS[C@H]1CC[C@H](OC(F)(F)F)CC1, C8H13F3OS

Rotational constants (GHz): 2.122, 0.267, 0.254

26
CS[C@H]1CC[C@H](OC(F)(F)F)CC1 C8H13F3OS
H 0.6102 0.9603 1.6576
H -0.6509 1.8604 3.6963
H -1.7292 1.2712 0.8779
H 2.0170 -1.4634 -0.8641
C 1.4300 -0.6455 -0.4484
C -0.0205 0.0842 1.4746
H -0.2979 -1.1329 -1.6344
H 1.6505 -1.2732 1.6051
F 1.4736 -0.0884 -4.7111
H 2.0948 0.2144 -0.3372
H -2.2497 1.3598 3.0877
C 0.8384 -0.6243 -3.6836
C 0.8475 -1.0355 0.9078
H -1.7187 0.8685 4.6994
S -0.6566 -0.4683 3.0771
O 0.9168 0.2110 -2.6500
H 0.0852 1.7453 -0.7584
H -1.3279 1.0880 -1.5759
F 1.3876 -1.8222 -3.4300
C -1.3895 1.0610 3.6813
C -0.5366 0.8531 -0.8644
H -1.7856 -0.4082 0.3716
C 0.3251 -0.2637 -1.4130
H 0.2366 -1.9374 0.8038
C -1.1231 0.4538 0.4882
F -0.4269 -0.8679 -4.0579

## CS[C@H]1CC[C@@H](Oc2ccccc2)CC1, C13H18OS

Rotational constants (GHz): 1.492, 0.223, 0.218

33
CS[C@H]1CC[C@@H](Oc2ccccc2)CC1 C13H18OS
C -0.0689 2.0206 0.1512
C 1.9796 1.2874 -4.1981
H 1.3450 3.4967 -0.5535
C 1.8514 1.6019 -1.4556
C 1.7602 0.1127 -1.1227
H 0.5667 0.3764 1.3578
S 0.9276 2.0560 -2.9564
O -1.4362 0.2425 0.8750
H 2.0231 2.3087 0.5499
H -0.7921 2.2004 -0.6469
H 3.0036 1.6455 -4.1063
C 0.3564 -0.2945 -0.6850
H 2.4699 -0.0928 -0.3138
H -0.3854 2.6020 1.0169
H 1.5887 1.5827 -5.1687
C 1.3316 2.4399 -0.2877
H -3.7687 -0.4466 1.4732
C -1.1029 -2.8989 2.7802
C -2.4394 -3.1495 3.0504
C -3.4039 -2.2617 2.5763
H -2.7293 -4.0211 3.6184
H 2.0776 -0.4902 -1.9737
H 0.3310 -1.3554 -0.4375
H -4.4508 -2.4394 2.7782
H -0.3494 -0.1300 -1.5013
H 0.3340 -1.6138 1.8513
C -3.0335 -1.1454 1.8456
H -0.3419 -3.5780 3.1389
C -0.7142 -1.7782 2.0461
H 2.8918 1.8702 -1.6505
H 1.9588 0.2023 -4.1297
C -0.0953 0.5450 0.5000
C -1.6853 -0.8955 1.5780

## CS[C@H]1CC[C@H](Oc2ccccc2)CC1, C13H18OS

Rotational constants (GHz): 1.928, 0.199, 0.188

33
CS[C@H]1CC[C@H](Oc2ccccc2)CC1 C13H18OS
H 1.6536 -2.1630 0.2647
H 3.1936 -1.3245 0.1857
C -2.6833 0.1879 -1.1337
C 0.3972 -0.4255 2.0125
H 2.4247 0.2693 1.9224
C -2.0661 1.9918 -2.6116
C -4.0154 0.3600 -1.5091
H -0.4405 -0.9587 -0.5723
H 4.5061 -2.2142 1.8156
C 4.2362 -1.7645 2.7679

# Answer
H 2.0231 2.3087 0.5499
H -0.7921 2.2004 -0.6469
H 3.0036 1.6455 -4.1063
C 0.3564 -0.2945 -0.6850
H 2.4699 -0.0928 -0.3138
H -0.3854 2.6020 1.0169
H 1.5887 1.5827 -5.1687
C 1.3316 2.4399 -0.2877
H -3.7687 -0.4466 1.4732
C -1.1029 -2.8989 2.7802
C -2.4394 -3.1495 3.0504
C -3.4039 -2.2617 2.5763
H -2.7293 -4.0211 3.6184
H 2.0776 -0.4902 -1.9737
H 0.3310 -1.3554 -0.4375
H -4.4508 -2.4394 2.7782
H -0.3494 -0.1300 -1.5013
H 0.3340 -1.6138 1.8513
C -3.0335 -1.1454 1.8456
H -0.3419 -3.5780 3.1389
C -0.7142 -1.7782 2.0461
H 2.8918 1.8702 -1.6505
H 1.9588 0.2023 -4.1297
C -0.0953 0.5450 0.5000
C -1.6853 -0.8955 1.5780

## CS[C@H]1CC[C@H](Oc2ccccc2)CC1, C13H18OS

Rotational constants (GHz): 1.928, 0.199, 0.188

33
CS[C@H]1CC[C@H](Oc2ccccc2)CC1 C13H18OS
H 1.6536 -2.1630 0.2647
H 3.1936 -1.3245 0.1857
C -2.6833 0.1879 -1.1337
C 0.3972 -0.4255 2.0125
H 2.4247 0.2693 1.9224
C -2.0661 1.9918 -2.6116
C -4.0154 0.3600 -1.5091
H -0.4405 -0.9587 -0.5723
H 4.5061 -2.2142 1.8156
C 4.2362 -1.7645 2.7679